**Request**
Count the lines further down that hold "Cell".

**Material**
<<<
Crystal structures (calculated, ±3 kJ/mol per atom)

### LiFe2B2O6
Space group P1 (No. 1), 44 atoms in the conventional cell
Cell: a = 5.158 Å, b = 8.984 Å, c = 11.068 Å, α = 66.14 °, β = 77.24 °, γ = 89.78 °
Li ×1 at 0.9777 0.9763 0.3831; neighbours 5 O at 1.94–2.29 Å
Li ×1 at 0.7328 0.7560 0.1584; neighbours 4 O at 1.85–2.05 Å
Li ×1 at 0.0248 0.9961 0.6581; neighbours 4 O at 1.90–2.05 Å
Li ×1 at 0.2702 0.2797 0.1038; neighbours 4 O at 1.92–2.00 Å
Fe ×1 at 0.9842 0.6392 0.3824; neighbours 5 O at 1.89–2.09 Å
Fe ×1 at 0.7336 0.0683 0.8768; neighbours 5 O at 1.89–2.09 Å
Fe ×1 at 0.5405 0.8357 0.6347; neighbours 5 O at 1.94–2.19 Å
Fe ×1 at 0.7433 0.4420 0.1306; neighbours 5 O at 1.91–2.13 Å
Fe ×1 at 0.2256 0.5637 0.8760; neighbours 5 O at 1.87–2.15 Å
Fe ×1 at 0.4748 0.1511 0.3826; neighbours 5 O at 1.89–2.11 Å
Fe ×1 at 0.0306 0.3491 0.6343; neighbours 5 O at 1.88–2.13 Å
Fe ×1 at 0.2518 0.9418 0.1253; neighbours 5 O at 1.95–2.19 Å
B ×1 at 0.9707 0.3071 0.3820; neighbours 3 O at 1.37 Å
B ×1 at 0.7145 0.3927 0.8856; neighbours 3 O at 1.36–1.38 Å
B ×1 at 0.5199 0.1794 0.6326; neighbours 3 O at 1.33–1.41 Å
B ×1 at 0.7585 0.1023 0.1359; neighbours 3 O at 1.36–1.40 Å
B ×1 at 0.4875 0.8195 0.3723; neighbours 3 O at 1.35–1.39 Å
B ×1 at 0.2393 0.8951 0.8756; neighbours 3 O at 1.36–1.38 Å
B ×1 at 0.0381 0.6926 0.6201; neighbours 3 O at 1.37 Å
B ×1 at 0.2592 0.6044 0.1307; neighbours 3 O at 1.35–1.40 Å
O ×1 at 0.9887 0.9230 0.8573; neighbours 1 B at 1.36 Å, 1 Fe at 1.89 Å, 1 Li at 1.99 Å
O ×1 at 0.8499 0.2873 0.8379; neighbours 1 B at 1.38 Å, 2 Fe at 1.90–2.08 Å
O ×1 at 0.8548 0.4910 0.9226; neighbours 1 B at 1.38 Å, 2 Fe at 1.91–2.10 Å
O ×1 at 0.9265 0.8367 0.6004; neighbours 1 B at 1.37 Å, 2 Li at 1.90–2.17 Å, 1 Fe at 1.94 Å
O ×1 at 0.9395 0.5830 0.5789; neighbours 1 B at 1.38 Å, 2 Fe at 1.98–2.02 Å
O ×1 at 0.7654 0.1509 0.6694; neighbours 1 B at 1.41 Å, 1 Li at 1.95 Å, 2 Fe at 2.07–2.10 Å
O ×1 at 0.7344 0.3235 0.3414; neighbours 1 B at 1.38 Å, 2 Fe at 1.89–2.13 Å
O ×1 at 0.4449 0.3920 0.9053; neighbours 1 B at 1.36 Å, 1 Fe at 1.87 Å, 1 Li at 2.00 Å
O ×1 at 0.3712 0.7772 0.8435; neighbours 1 B at 1.38 Å, 2 Fe at 1.92–2.12 Å
O ×1 at 0.5750 0.9310 0.4155; neighbours 1 B at 1.39 Å, 2 Fe at 1.95–2.19 Å, 1 Li at 2.04 Å
O ×1 at 0.6499 0.7094 0.3522; neighbours 1 B at 1.35 Å, 1 Fe at 1.89 Å, 1 Li at 1.96 Å
O ×1 at 0.3670 0.9858 0.9238; neighbours 1 B at 1.38 Å, 2 Fe at 1.91–2.05 Å
O ×1 at 0.6643 0.9986 0.0862; neighbours 1 B at 1.39 Å, 1 Li at 2.05 Å, 2 Fe at 2.09 Å
O ×1 at 0.3825 0.3006 0.6426; neighbours 1 B at 1.33 Å, 1 Fe at 1.88 Å
O ×1 at 0.4246 0.0697 0.5864; neighbours 1 B at 1.41 Å, 2 Fe at 2.02–2.07 Å, 1 Li at 2.05 Å
O ×1 at 0.5857 0.2050 0.1725; neighbours 1 B at 1.40 Å, 1 Li at 1.95 Å, 2 Fe at 2.11 Å
O ×1 at 0.5198 0.6124 0.1309; neighbours 1 B at 1.35 Å, 1 Li at 1.85 Å, 1 Fe at 1.91 Å
O ×1 at 0.2556 0.6575 0.6765; neighbours 1 B at 1.38 Å, 2 Fe at 1.99–2.01 Å
O ×1 at 0.2377 0.8290 0.3431; neighbours 1 B at 1.39 Å, 1 Li at 1.99 Å, 2 Fe at 1.99–2.19 Å
O ×1 at 0.0588 0.4181 0.4235; neighbours 1 B at 1.37 Å, 2 Fe at 1.91–2.13 Å
O ×1 at 0.1131 0.1786 0.3806; neighbours 1 B at 1.37 Å, 1 Fe at 1.89 Å, 1 Li at 1.94 Å
O ×1 at 0.1475 0.4958 0.0914; neighbours 1 B at 1.39 Å, 1 Li at 2.00 Å, 2 Fe at 2.05–2.15 Å
O ×1 at 0.0934 0.7066 0.1729; neighbours 1 B at 1.40 Å, 1 Li at 1.94 Å, 2 Fe at 2.08 Å
O ×1 at 0.0117 0.0998 0.1533; neighbours 1 B at 1.36 Å, 2 Li at 1.92–2.29 Å, 1 Fe at 1.95 Å
Volume 113.8 Å³ per formula unit, formation energy -2317 kJ/mol
>>>

**Reply**
1